# Exercise
Give each line further down that contains "I4_1".

# Given
Crystal structures (calculated, machine-learned potential, ±0.05 eV per atom)

### LaZn5
Space group P6/mmm (No. 191), 6 atoms in the conventional cell
Cell: a = 5.434 Å, c = 4.247 Å
La ×1 at 0.0000 0.0000 0.0000
Zn ×3 at 0.0000 0.5000 0.5000
Zn ×2 at 0.3333 0.6667 0.0000
Volume 108.6 Å³ per formula unit, formation energy -1.92 eV per formula unit
Same arrangement of atoms: CaZn5, EuZn5, YZn5, CeZn5

### LaZn
Space group Pm-3m (No. 221), 2 atoms in the conventional cell
Cell: a = 3.742 Å
La ×1 at 0.5000 0.5000 0.5000
Zn ×1 at 0.0000 0.0000 0.0000
Volume 52.4 Å³ per formula unit, formation energy -0.62 eV per formula unit
Same arrangement of atoms: YbAu, PrZn, PuTe, GdIn

### LaZn11
Space group I4_1/amd (No. 141), 48 atoms in the conventional cell, origin choice 2
Cell: a = 10.630 Å, c = 6.845 Å
La ×4 at 0.0000 0.7500 0.6250
Zn ×32 at 0.7943 0.3721 0.0715
Zn ×8 at 0.0000 0.0000 0.0000
Zn ×4 at 0.0000 0.2500 0.8750
Volume 193.4 Å³ per formula unit, formation energy -2.93 eV per formula unit
Same arrangement of atoms: EuZn11, CaZn11, PrZn11, NdZn11

# Solution
Space group I4_1/amd (No. 141), 48 atoms in the conventional cell, origin choice 2